Synaptic Misfire
I think I'm going to start a new regular post - some people do Wordless Wednesdays or Memory Mondays...I've tried both and I can't remember to post that regularly, so I'm going with something a little more me. It's going to be a running series I'll call synaptic misfire.
You know how sometimes you are just jabbering along and next thing you know, wham! the synapses in your brain fire in a wonky way and you jump to something completely different and off topic? Well, I like to call that "synaptic misfire." Here's an example from this morning.
I was helping Grace get ready for school and she wanted to wear a pink belt. For context, Grace has convinced herself she hates pink! Hates it. Won't drink from a pink cup, wear anything with pink on it, color with a pink crayon. None of it. She hates pink. Hates it! Get it?
But she loves this pink belt with sparkly rhinestones on the buckle. Eh, dilemma. She loves the belt, but wearing it will undermine the years of work that went into getting the "I hate pink" message out there.
So this morning we were having a long conversation about how even if you don't like something, its ok to be open minded. Someday you might find you like something similar to what you thought you hated and that's ok. So you don't like pink, but you love one pink belt. No worries!
So I put the belt on her and buckled it securely. "There, what do you think?" I said, clearly referring to the belt and the important life conversation we had just had. And you know what she said?
"I hate monkeys. They stink."
And that, my friends, is synaptic misfire.
The piece is interrupted here by calculated results:
+++
# Relaxed crystal structure (computed, from a machine-learned potential, ±0.03 eV per atom)

Na4ScTiSi2PO12
Space group Cc (No. 9), 84 atoms in the conventional cell
Cell: a = 15.205 Å, b = 8.968 Å, c = 8.829 Å, β = 124.06 °
Na ×4 at 0.3183 0.9278 0.3851; neighbours 7 O at 2.39–2.91 Å
Na ×4 at 0.4855 0.3821 0.7586; neighbours 7 O at 2.38–2.91 Å
Na ×4 at 0.1828 0.4414 0.1134; neighbours 8 O at 2.43–3.03 Å
Na ×4 at 0.2448 0.2491 0.4929; neighbours 6 O at 2.35–2.46 Å
Sc ×4 at 0.1057 0.2540 0.6483; neighbours 6 O at 1.97–2.18 Å
Ti ×4 at 0.3950 0.2509 0.3486; neighbours 6 O at 1.87–2.11 Å
Si ×4 at 0.4982 0.0466 0.7414; neighbours 4 O at 1.59–1.67 Å
Si ×4 at 0.3543 0.5966 0.4585; neighbours 4 O at 1.59–1.67 Å
P ×4 at 0.1499 0.1080 0.0459; neighbours 4 O at 1.51–1.55 Å
O ×4 at 0.1654 0.1450 0.8951; neighbours 1 P at 1.51 Å, 1 Sc at 2.08 Å, 1 Na at 2.46 Å
O ×4 at 0.0742 0.4505 0.7084; neighbours 1 Si at 1.59 Å, 1 Sc at 1.97 Å, 2 Na at 2.43–2.98 Å
O ×4 at 0.9662 0.1531 0.5068; neighbours 1 Si at 1.59 Å, 1 Sc at 1.98 Å, 1 Na at 2.39 Å
O ×4 at 0.3487 0.3621 0.1372; neighbours 1 Si at 1.67 Å, 1 Ti at 1.87 Å, 2 Na at 2.51–2.87 Å
O ×4 at 0.4287 0.0723 0.2814; neighbours 1 Si at 1.67 Å, 1 Ti at 1.88 Å, 2 Na at 2.66–2.91 Å
O ×4 at 0.5413 0.3314 0.4972; neighbours 1 P at 1.55 Å, 1 Ti at 1.98 Å, 2 Na at 2.91–3.03 Å
O ×4 at 0.2639 0.3241 0.7707; neighbours 1 Si at 1.61 Å, 1 Sc at 2.11 Å, 3 Na at 2.40–2.44 Å
O ×4 at 0.0747 0.3429 0.4079; neighbours 1 Si at 1.61 Å, 1 Sc at 2.06 Å, 3 Na at 2.38–2.53 Å
O ×4 at 0.1597 0.0604 0.5723; neighbours 1 P at 1.52 Å, 1 Sc at 2.18 Å, 3 Na at 2.45–2.59 Å
O ×4 at 0.2359 0.1844 0.2262; neighbours 1 P at 1.54 Å, 1 Ti at 2.11 Å, 3 Na at 2.35–2.62 Å
O ×4 at 0.4105 0.1435 0.5631; neighbours 1 Si at 1.63 Å, 1 Ti at 2.02 Å, 3 Na at 2.39–2.58 Å
O ×4 at 0.3463 0.4151 0.4410; neighbours 1 Si at 1.63 Å, 1 Ti at 2.01 Å, 3 Na at 2.37–2.56 Å
Volume 249.3 Å³ per formula unit, formation energy -61.94 eV per formula unit

---

### LaSe2O9
Space group P1 (No. 1), 48 atoms in the conventional cell
Cell: a = 7.377 Å, b = 8.398 Å, c = 11.421 Å, α = 80.44 °, β = 86.60 °, γ = 83.28 °
La ×1 at 0.7204 0.1605 0.9262; neighbours 10 O at 2.37–3.37 Å
La ×1 at 0.2405 0.3043 0.4757; neighbours 10 O at 2.43–3.01 Å
La ×1 at 0.2513 0.9135 0.0808; neighbours 10 O at 2.41–3.37 Å
La ×1 at 0.7705 0.5889 0.5952; neighbours 11 O at 2.44–3.40 Å
Se ×1 at 0.7563 0.8977 0.1868; neighbours 4 O at 1.59–1.67 Å
Se ×1 at 0.2706 0.5802 0.6742; neighbours 3 O at 1.63–2.06 Å
Se ×1 at 0.2450 0.1842 0.8184; neighbours 4 O at 1.62–1.66 Å
Se ×1 at 0.7912 0.4768 0.2825; neighbours 3 O at 1.62–2.12 Å
Se ×1 at 0.3509 0.3262 0.1424; neighbours 4 O at 1.63 Å
Se ×1 at 0.7481 0.1577 0.5856; neighbours 4 O at 1.62–1.66 Å
Se ×1 at 0.6271 0.7377 0.8620; neighbours 4 O at 1.62–1.77 Å
Se ×1 at 0.1710 0.7413 0.4118; neighbours 4 O at 1.61–1.70 Å
O ×1 at 0.7205 0.9559 0.3125; neighbours 1 Se at 1.59 Å
O ×1 at 0.2588 0.3733 0.8320; neighbours 1 Se at 1.64 Å
O ×1 at 0.2612 0.1515 0.6822; neighbours 1 Se at 1.62 Å, 1 La at 2.50 Å
O ×1 at 0.8436 0.7051 0.1841; neighbours 2 Se at 1.67–2.12 Å
O ×1 at 0.5747 0.9451 0.1044; neighbours 1 Se at 1.66 Å, 2 La at 2.47–2.75 Å
O ×1 at 0.1048 0.4971 0.6209; neighbours 1 Se at 1.67 Å, 2 La at 2.52–2.59 Å
O ×1 at 0.4076 0.0713 0.8985; neighbours 1 Se at 1.66 Å, 2 La at 2.56 Å
O ×1 at 0.0009 0.4118 0.3181; neighbours 1 Se at 1.63 Å, 1 La at 2.58 Å
O ×1 at 0.9100 0.9974 0.1003; neighbours 1 Se at 1.67 Å, 2 La at 2.54–2.60 Å
+++
The piece goes on here.
You know how sometimes you are just jabbering along and next thing you know, wham! the synapses in your brain fire in a wonky way and you jump to something completely different and off topic? Well, I like to call that "synaptic misfire." Here's an example from this morning.
I was helping Grace get ready for school and she wanted to wear a pink belt. For context, Grace has convinced herself she hates pink! Hates it. Won't drink from a pink cup, wear anything with pink on it, color with a pink crayon. None of it. She hates pink. Hates it! Get it?
But she loves this pink belt with sparkly rhinestones on the buckle. Eh, dilemma. She loves the belt, but wearing it will undermine the years of work that went into getting the "I hate pink" message out there.
So this morning we were having a long conversation about how even if you don't like something, its ok to be open minded. Someday you might find you like something similar to what you thought you hated and that's ok. So you don't like pink, but you love one pink belt. No worries!
So I put the belt on her and buckled it securely. "There, what do you think?" I said, clearly referring to the belt and the important life conversation we had just had. And you know what she said?
"I hate monkeys. They stink."
And that, my friends, is synaptic misfire.